# Material
## Crystal structure (calculated, machine-learned potential, ±5 kJ/mol per atom)

### HoOs2
Space group P6_3/mmc (No. 194), 12 atoms in the conventional cell
Cell: a = 5.277 Å, c = 8.742 Å
Ho ×4 at 0.3333 0.6667 0.4344; neighbours 12 Os at 3.09–3.13 Å, 4 Ho at 3.22–3.26 Å
Os ×2 at 0.0000 0.0000 0.5000; neighbours 6 Os at 2.69 Å, 6 Ho at 3.10 Å
Os ×6 at 0.8284 0.1716 0.2500; neighbours 6 Os at 2.56–2.72 Å, 6 Ho at 3.09–3.13 Å
Volume 52.7 Å³ per formula unit, formation energy -91 kJ/mol

# Request
Repeat everything further up word for word.

# Reply
## Crystal structure (calculated, machine-learned potential, ±5 kJ/mol per atom)

### HoOs2
Space group P6_3/mmc (No. 194), 12 atoms in the conventional cell
Cell: a = 5.277 Å, c = 8.742 Å
Ho ×4 at 0.3333 0.6667 0.4344; neighbours 12 Os at 3.09–3.13 Å, 4 Ho at 3.22–3.26 Å
Os ×2 at 0.0000 0.0000 0.5000; neighbours 6 Os at 2.69 Å, 6 Ho at 3.10 Å
Os ×6 at 0.8284 0.1716 0.2500; neighbours 6 Os at 2.56–2.72 Å, 6 Ho at 3.09–3.13 Å
Volume 52.7 Å³ per formula unit, formation energy -91 kJ/mol